Personal Branding Photography
Briofive specializes in personal branding photography that makes your image stand out from your competitors while bringing out your authentic self. Briofive’s photographer Sandy Grigsby, is skilled in producing beautiful imagery that conveys your message and brand.

Why Personal Branding Photography?
-- a table of results --
+++
## Electron affinities of radicals (computed, gas phase, 298.15 K, ±0.5 kcal/mol)

radical: anion | electron affinity (kcal/mol)
[NH]CC(O)c1ccncc1: [NH-]CC(O)c1ccncc1 | 42.7
NCC([O])c1ccncc1: NCC([O-])c1ccncc1 | 61.7
CP(C)[CH]C(=O)C(O)[SiH3]: CP(C)[CH-]C(=O)C(O)[SiH3] | 58.4
CP(C)CC(=O)[C](O)[SiH3]: CP(C)CC(=O)[C-](O)[SiH3] | 47.1
C#C[CH]C(=O)C(=O)Cc1ccc(OC)cc1: C#C[CH-]C(=O)C(=O)Cc1ccc(OC)cc1 | 61.6
C#CCC(=O)C(=O)[CH]c1ccc(OC)cc1: C#CCC(=O)C(=O)[CH-]c1ccc(OC)cc1 | 58.6
[C]#CC=CCOC(C=C)S(C)(=O)=O: [C-]#CC=CCOC(C=C)S(C)(=O)=O | 84.8
C#CC=CCO[C](C=C)S(C)(=O)=O: C#CC=CCO[C-](C=C)S(C)(=O)=O | 47.1
C#CC=CCOC(C=C)S([CH2])(=O)=O: C#CC=CCOC(C=C)S([CH2-])(=O)=O | 55.3
[CH2]C(=O)C(N)C(=O)OCC(N)=O: [CH2-]C(=O)C(N)C(=O)OCC(N)=O | 66.4
CC(=O)[C](N)C(=O)OCC(N)=O: CC(=O)[C-](N)C(=O)OCC(N)=O | 53.2
CC(=O)C(N)C(=O)O[CH]C(N)=O: CC(=O)C(N)C(=O)O[CH-]C(N)=O | 48.2
CC(=O)C(N)C(=O)OCC([NH])=O: CC(=O)C(N)C(=O)OCC([NH-])=O | 80.2
[CH2]C(=O)OCNC(=O)OCO: [CH2-]C(=O)OCNC(=O)OCO | 52.6
CC(=O)OC[N]C(=O)OCO: CC(=O)OC[N-]C(=O)OCO | 78.0
+++
I am fascinated by the world of personal branding photography. To me, there is no other profession that so truthfully shows who somebody is on the inside. While we live in the age of inauthentic selfies, I truly strive to uncover the beauty someone has been struggling to share with the world.
There are plenty of reasons why personal branding photography is important for anyone looking to succeed, but here are a few.
Personal Branding Photography Helps you Connect
You can place your personal branding photography on your website and use your photography on your posts on all of your social media platforms. Posts that include an image on your Facebook business page, LinkedIn, Twitter, Instagram posts, etc., receive 120% – 180% more visibility and engagement. The more engagement you receive on your posts, the more connections you ultimately get. In addition, using a personal photograph on your posts also gives a more genuine image of you to your potential followers and connections. People like having a face to a name; in other words, the more personal branding photography, the better!
You Only Get One First Impression
Is this not true in any part of life? When you are going on a date with someone, that first hour is critical to whether you are going to go on a second date. Or, if you are applying for a job interview, your future boss will be able to judge your demeanor in a few minutes of talking to you. Would you not want to come across as a kind, professional, attentive individual? So it is just as important that your photos shine through for others in a way that represents your best self. I often believe that it is the small things which make all of the difference. For instance, receiving a single photoshoot can help you improve your brand tremendously. I say so, because that photoshoot can last you for a long time. But, if you need to change your look, or try and convey a different image, than it is important to get another photoshoot.
[a table of results, not part of this page]
'''
# Conformers, calculated (gas phase, atoms numbered as in the SMILES, hydrogens last, from a machine-learned potential, ±0.004 eV)

## C=C[C@@H](CC#N)S/C=C/Br

{"conformer": "1", "shape": "C1-C2-C3-C4 -11°; C2-C3-C4-C5 -174°; C2-C3-S7-C8 -63°; C3-S7-C8-C9 -125°", "delta_e_ev": 0.000}
{"conformer": "2", "shape": "C1-C2-C3-C4 127°; C2-C3-C4-C5 -63°; C2-C3-S7-C8 61°; C3-S7-C8-C9 135°", "delta_e_ev": 0.005}
{"conformer": "3", "shape": "C1-C2-C3-C4 127°; C2-C3-C4-C5 -174°; C2-C3-S7-C8 64°; C3-S7-C8-C9 134°", "delta_e_ev": 0.029}
{"conformer": "4", "shape": "C1-C2-C3-C4 123°; C2-C3-C4-C5 57°; C2-C3-S7-C8 65°; C3-S7-C8-C9 -177°", "delta_e_ev": 0.067}

## C=C[C@@H](CC#N)S/C=C/CC

{"conformer": "1", "shape": "C1-C2-C3-C4 -10°; C2-C3-C4-C5 -63°; C2-C3-S7-C8 -62°; C3-S7-C8-C9 -131°; C8-C9-C10-C11 -3°", "delta_e_ev": 0.000}
{"conformer": "2", "shape": "C1-C2-C3-C4 126°; C2-C3-C4-C5 -63°; C2-C3-S7-C8 64°; C3-S7-C8-C9 135°; C8-C9-C10-C11 123°", "delta_e_ev": 0.006}
{"conformer": "3", "shape": "C1-C2-C3-C4 127°; C2-C3-C4-C5 -63°; C2-C3-S7-C8 63°; C3-S7-C8-C9 138°; C8-C9-C10-C11 3°", "delta_e_ev": 0.008}
{"conformer": "4", "shape": "C1-C2-C3-C4 127°; C2-C3-C4-C5 -174°; C2-C3-S7-C8 64°; C3-S7-C8-C9 133°; C8-C9-C10-C11 121°", "delta_e_ev": 0.038}
{"conformer": "5", "shape": "C1-C2-C3-C4 127°; C2-C3-C4-C5 -173°; C2-C3-S7-C8 66°; C3-S7-C8-C9 135°; C8-C9-C10-C11 -114°", "delta_e_ev": 0.039}

## C=C[C@@H](CC#N)S/C=C/CC(C)=O

{"conformer": "1", "shape": "C1-C2-C3-C4 126°; C2-C3-C4-C5 65°; C2-C3-S7-C8 -162°; C3-S7-C8-C9 108°; C8-C9-C10-C11 94°", "delta_e_ev": 0.000}
{"conformer": "2", "shape": "C1-C2-C3-C4 126°; C2-C3-C4-C5 61°; C2-C3-S7-C8 -176°; C3-S7-C8-C9 100°; C8-C9-C10-C11 101°", "delta_e_ev": 0.002}
{"conformer": "3", "shape": "C1-C2-C3-C4 117°; C2-C3-C4-C5 45°; C2-C3-S7-C8 -79°; C3-S7-C8-C9 -106°; C8-C9-C10-C11 -119°", "delta_e_ev": 0.010}
{"conformer": "4", "shape": "C1-C2-C3-C4 117°; C2-C3-C4-C5 -68°; C2-C3-S7-C8 172°; C3-S7-C8-C9 121°; C8-C9-C10-C11 117°", "delta_e_ev": 0.014}
{"conformer": "5", "shape": "C1-C2-C3-C4 -11°; C2-C3-C4-C5 -179°; C2-C3-S7-C8 -83°; C3-S7-C8-C9 71°; C8-C9-C10-C11 101°", "delta_e_ev": 0.026}

## C=C[C@@H](CC#N)S/C=C\Oc1ccccc1

{"conformer": "1", "shape": "C1-C2-C3-C4 -9°; C2-C3-C4-C5 -63°; C2-C3-S7-C8 -62°; C3-S7-C8-C9 -152°; C8-C9-O10-C11 153°", "delta_e_ev": 0.000}
{"conformer": "2", "shape": "C1-C2-C3-C4 124°; C2-C3-C4-C5 56°; C2-C3-S7-C8 -174°; C3-S7-C8-C9 -36°; C8-C9-O10-C11 151°", "delta_e_ev": 0.006}
{"conformer": "3", "shape": "C1-C2-C3-C4 123°; C2-C3-C4-C5 -64°; C2-C3-S7-C8 63°; C3-S7-C8-C9 -166°; C8-C9-O10-C11 149°", "delta_e_ev": 0.016}
{"conformer": "4", "shape": "C1-C2-C3-C4 -10°; C2-C3-C4-C5 -64°; C2-C3-S7-C8 -61°; C3-S7-C8-C9 -97°; C8-C9-O10-C11 -159°", "delta_e_ev": 0.023}
{"conformer": "5", "shape": "C1-C2-C3-C4 119°; C2-C3-C4-C5 52°; C2-C3-S7-C8 -55°; C3-S7-C8-C9 -109°; C8-C9-O10-C11 163°", "delta_e_ev": 0.042}

## C=C[C@@H](CC#N)S/C=C/[Si](C)(C)C

{"conformer": "1", "shape": "C1-C2-C3-C4 -9°; C2-C3-C4-C5 -63°; C2-C3-S7-C8 -62°; C3-S7-C8-C9 -156°; C8-C9-Si10-C11 115°", "delta_e_ev": 0.000}
{"conformer": "2", "shape": "C1-C2-C3-C4 123°; C2-C3-C4-C5 -64°; C2-C3-S7-C8 62°; C3-S7-C8-C9 -177°; C8-C9-Si10-C11 121°", "delta_e_ev": 0.002}
{"conformer": "3", "shape": "C1-C2-C3-C4 -4°; C2-C3-C4-C5 65°; C2-C3-S7-C8 -56°; C3-S7-C8-C9 -163°; C8-C9-Si10-C11 -3°", "delta_e_ev": 0.004}
'''
Personal Branding Photography Helps Your Self Confidence
While looks are not everything in a person, we all can agree that dressing our best helps our self-confidence. Whenever we walk into a room, we want to have that “WOW Effect”. The knowledge that your online image is helping you achieve this to everyone who pays your profile a visit can help your self confidence tremendously. I’ve seen this happen personally many times. Both with myself and the clients I work with. Once we finish working together, and they upload their photos to the web, they frequently tell me how thankful they are that they took the time to work with me. Personal branding photography pays off every time, period.
Personal Branding Photography Helps You Stay Trendy
For the older professionals, how many times do you feel like you are out of touch with the times? This problem only gets worse as the pace of technological innovation increases. Even for younger professionals, I’m sure you feel the same at times. It’s just so difficult to keep up with the newest LinkedIn or Instagram updates. However, even though this is hard at times, all is not lost. Taking the time to update your profile photo every few months can help put across the image that you are trendy.
I find that senior executive professionals in the technology sector seem to benefit well from renewed headshots. Personal branding photography helps their younger employees respect them, as they see that individual as current or “hip”. While this may not seem like a pressing need for the average professional, the higher you climb up the corporate ladder, you will need to try harder to convey that feeling that you are in touch with the times.
Personal Branding Photoshoot
How to prepare for a personal branding photoshoot? Remember, your brand is not simply a logo. People want to see who you are, and the way that you portray yourself automatically shouts out your brand’s identity. Your personal brand is ultimately everything that we associate with you as a personal brand. Your personal brand is your tone of voice, your values, what you offer, and of course, how you are perceived by your target audience. A picture is worth a thousand words, therefore, it is important to express your voice, values and what you have to offer in one photograph; once you do that, your photograph will automatically resonate your voice, values and what you have to offer in return. In order to successfully prepare for a personal branding photoshoot, you have to find ways in which you will fully convey your message throughout your entire photoshoot- it’s really up to you and how you want to personally brand yourself, and we help make sure that you do just that, in the most effective way possible!
Personal Branding Photography Saves you Time and Money
What happens when you are approached by a magazine about featuring you in their article? In such situations, you surely have to provide the magazine with a personal photograph. If you already have personal branding photographs, you will not need to spend time or money taking new photos in order to feature yourself. Instead, you are able to send the magazine a photograph of your choosing, which will simultaneously shout-out your brand name because you have essentially spent time making sure that you did so when planning for your personal branding photoshoot— two birds one stone.
Personal branding allows you to connect with your audience in a way that forms a unique and genuine connection. This genuine connection is extremely empowering and it is what brings your brand’s identity to the very next level. Here at Briofive, we want to help to show your audience who you truly are, because it is not simply about how you look; it is really all about how you feel on the inside.
Reflecting that is what brings out the truest form of authenticity, and authenticity and personal branding go hand-in-hand. That is exactly what we specifically specialize in here at Briofive: personal branding through authentic portraits. We want to make experts looks like experts, to evoke confidence and to impress influence.
Trust us to bring out the very best version of you with the simple click of a camera.
Next comes a table of results. The piece continues afterwards.
'''
Geometry (computed, isolated molecules, Å, at the energy minimum):

30
C14H14N2
C 1.36 0.68 -1.66
H 1.70 1.42 -0.95
N -2.10 1.12 -1.19
C -1.68 1.24 1.55
H 1.22 -2.50 2.90
C -2.86 1.72 1.00
H -3.64 2.15 1.61
C -0.32 -0.72 -2.61
H 1.67 -1.49 0.17
C 2.23 0.19 -2.63
H 0.86 0.35 3.57
C 1.41 -1.54 2.42
C 0.95 -1.35 0.96
H 0.06 -1.95 0.75
C 0.05 0.21 -1.64
N 1.89 -0.71 -3.55
C 0.51 -0.35 2.81
H 2.47 -1.29 2.53
H 3.25 0.55 -2.67
C 0.54 0.10 1.33
C -3.03 1.62 -0.38
C -0.69 0.70 0.73
H 0.37 -1.88 -4.28
H 1.40 0.75 1.19
C 0.63 -1.15 -3.52
C -0.95 0.70 -0.65
H -1.53 1.27 2.62
H -3.95 1.96 -0.85
H -0.49 -0.71 3.09
H -1.33 -1.09 -2.65
SMILES: c1cnc(-c2ccncc2)c(C2CCC2)c1

29
C11H14O3Si
H -3.08 -3.11 -4.38
C -1.37 -2.89 -2.25
H -0.28 3.37 1.34
C 0.96 1.95 2.39
C 1.48 0.65 2.38
C 0.35 0.21 0.29
C 0.15 -2.79 -2.17
C 1.18 -0.21 1.34
C 0.55 -2.09 -0.88
C 0.81 4.03 3.49
O -1.97 -3.49 -1.38
H -0.28 4.03 3.52
H 1.14 4.61 2.63
H 0.15 -2.64 -0.02
H 1.59 -1.21 1.35
C -0.00 -0.68 -0.84
H -1.48 -1.34 -4.59
C 0.14 2.37 1.35
C -0.16 1.50 0.31
H 0.55 -2.26 -3.03
H 0.55 -3.81 -2.17
O 1.32 2.71 3.44
H -3.34 -1.13 -3.04
H -0.80 1.81 -0.50
H 1.20 4.47 4.40
Si -2.36 -2.05 -3.65
O -0.74 -0.30 -1.74
H 1.63 -2.06 -0.76
H 2.12 0.34 3.19
SMILES: COc1ccc(C(=O)CCC(=O)[SiH3])cc1

23
C7H12N2O2
O 0.90 -1.51 0.61
H -1.01 3.08 0.59
C -1.53 2.27 0.10
C 0.39 0.86 0.33
H 1.58 -3.41 0.67
N -0.96 1.00 0.51
H -0.85 -0.76 -1.64
N 2.47 1.67 0.03
H 2.74 -2.20 1.28
H 3.49 -0.11 0.16
H -2.46 -1.44 -1.38
C 2.52 0.37 0.19
H -2.28 0.25 -1.84
O 1.10 1.98 0.11
H -2.76 0.02 0.62
C -1.77 -0.19 0.23
H -1.36 -1.02 0.79
H -1.49 2.43 -0.98
C -1.84 -0.55 -1.25
C 1.25 -0.21 0.39
H -2.57 2.28 0.41
H 2.45 -2.36 -0.47
C 1.99 -2.41 0.52
SMILES: CCN(C)c1oncc1OC

19
C8H9NO
C -1.18 0.59 1.72
N -0.53 0.01 -2.94
C -1.30 0.18 -1.87
H -2.01 0.50 2.41
C 0.78 -0.20 -2.73
H -0.81 1.62 1.73
C 1.34 -0.26 -1.46
H -0.44 -1.39 1.99
H -2.35 0.35 -2.04
H 0.28 -0.20 3.08
C -0.06 -0.37 2.05
C 0.54 -0.09 -0.34
C -0.82 0.14 -0.56
H 1.81 -0.98 1.13
H 1.39 -0.33 -3.61
H 2.40 -0.45 -1.35
H 1.61 0.75 1.30
O -1.73 0.31 0.43
C 1.08 -0.17 1.06
SMILES: c1cc2c(cn1)OCCC2

21
C7H10O3S
H 0.86 -2.09 -1.92
O 1.31 0.21 2.87
C -0.45 2.06 -3.72
H -0.75 3.11 -3.65
C 0.63 -1.12 -0.03
H 0.48 1.99 -4.28
H -1.66 -1.44 4.29
C 0.36 -0.07 2.20
H -0.75 0.45 0.44
H -1.24 1.50 -4.21
O 0.95 -2.12 0.58
C 0.26 -0.15 -2.36
H -0.53 -0.10 4.66
H 0.30 -0.37 -3.42
C -0.70 -0.99 4.06
O -0.76 -0.64 2.67
C 0.59 -1.13 -1.50
S -0.22 1.49 -2.03
H 0.95 0.95 0.43
C 0.26 0.15 0.71
H 0.11 -1.70 4.22
SMILES: COC(=O)CC(=O)/C=C\SC

15
C6H7NO
H -2.31 0.57 -0.61
C 1.55 -0.97 0.02
H 0.96 1.18 1.28
O -1.27 2.29 1.75
C -2.43 0.63 0.47
H 1.56 -1.95 0.49
H -3.32 1.21 0.73
H 2.38 -1.36 -3.60
C 2.14 -1.25 -2.57
N 0.20 -0.43 0.18
C 1.87 -1.13 -1.40
C 0.11 0.65 0.84
H -2.52 -0.39 0.84
C -1.23 1.28 1.08
H 2.31 -0.35 0.50
SMILES: C#CC/N=C/C(C)=O

-----

House of single atoms of C, C16, calculated:

Start (Å):
C (-2.94, 0.09, 0.06); C (-1.55, -0.03, -0.04); C (-0.07, -0.13, 0.10); C (1.18, 0.06, -0.01); C (2.53, 0.15, -0.03); C (2.85, 1.03, 0.00); C (3.00, 2.37, 0.06); C (2.83, 3.69, -0.05); C (2.01, 4.73, 0.07); C (1.20, 5.77, 0.08); C (0.14, 6.60, -0.05); C (-0.83, 5.90, 0.02); C (-1.89, 4.99, 0.01); C (-2.73, 4.06, 0.02); C (-2.89, 2.79, -0.02); C (-2.84, 1.43, 0.00)

Relaxed: C16
Energy released: 13.8 eV, ±2%

---

Ladder of single atoms of C and O, C10O7:

Start (Å):
C -0.06 -0.01 -0.08
O 0.01 1.25 0.02
C -0.13 2.46 0.05
C -0.15 3.68 0.07
O 0.00 4.97 0.04
O 0.07 6.30 -0.00
'''
Book a Call with Los Angeles Professional Brand Photographer Sandy Grigsby.